Distance to a quasar lab

Astronomy Lab
Properties of Quasars
Introduction: In this lab you will measure the redshift of a quasar through spectral analysis,
and use it to calculate its distance, speed and age. In so doing, you will employ one of the many
techniques by which distances in space are measured, and begin to develop an appreciation of
the immensity of the universe revealed by our current knowledge.
The spectra are ones that were used in the FIRST Survey, a large project done at the Very Large
Array to identify faint, unusual radio sources. The vertical or y-axis of the spectral graph
measures flux, the amount of energy emitted. The x-axis represents wavelengths in Angstroms.
The continuum is represented by the general trace or trend of the graph. Emission lines are
spikes above the continuum, while absorption lines are dips or spikes below the continuum.
Background: Before beginning your analysis it is helpful to get acquainted with the spectrum
of a typical quasar. Among types of active galaxies, quasars are distinguished by their strong
emission lines. Emission lines are “spikes” above the continuum of the blackbody curve. You
have been given a sheet of reference composites of quasar spectra averaged together from
various surveys and labeled with common quasar emission lines. They are set at zero redshift
(also known as rest wavelengths) - that is, as if the quasar was not moving at all relative to our
line of sight. Use this as a guide to help in identifying the shapes, patterns and strengths of
emission lines, but not their locations!
Remember that as objects move away, the light (and all emission or absorption lines with it)
shifts towards the longer (redder) wavelengths, and as they approach, the light shifts to shorter
wavelengths (blue shifts). The challenge of identifying lines in quasars is that they are not
where they are expected! Not only will the position of the emission lines be redshifted, but the
relative spacing between two features also expands. Keep this in mind as you attempt to
identify your lines. The zero redshift emission lines are known as rest wavelengths. They are
measured in Angstroms (Å). 1 Angstrom = 1 x 1010 meters.
Procedure: Use Graphical Analysis to analyze the spectra. This is located under the Astronomy
programs menu. Open the program and click OK. Select File/Import from text. Navigate
What follows is numbers from a calculation that someone left in the text.
# Reaction energies between solids at 0 K (calculated)

2 RbF + FeF2 ⟶ Rb2FeF4
Formation energies (eV): RbF −5.779; FeF2 −7.400; Rb2FeF4 −19.665.
ΔE = 1×(−19.665) − 2×(−5.779) − 1×(−7.400) ≈ −0.71 ± 0.05 eV

P2O5 + 3 H2O ⟶ 2 H3PO4
Formation energies (eV): P2O5 −15.77; H2O −3.35; H3PO4 −13.66.
ΔE = 2×(−13.66) − 1×(−15.77) − 3×(−3.35) = −1.50 ± 0.5 eV

3 SnSe2 + 7 BaSe ⟶ Ba7Sn3Se13
Formation energies (eV): SnSe2 −1.30; BaSe −4.79; Ba7Sn3Se13 −38.74.
ΔE = 1×(−38.74) − 3×(−1.30) − 7×(−4.79) = −1.31 ± 0.7 eV

2 Si3N4 + 3 SmN ⟶ Sm3Si6N11
Formation energies (eV): Si3N4 −8.75; SmN −3.31; Sm3Si6N11 −29.09.
ΔE = 1×(−29.09) − 2×(−8.75) − 3×(−3.31) = −1.66 ± 0.7 eV

Y2O3 + 3 MnO2 ⟶ Y2Mn3O9
Formation energies (eV): Y2O3 −19.940; MnO2 −5.496; Y2Mn3O9 −35.916.
ΔE = 1×(−35.916) − 1×(−19.940) − 3×(−5.496) ≈ 0.51 ± 0.2 eV

5 Si3N4 + 2 Sr3N2 ⟶ 3 Sr2Si5N8
Formation energies (eV): Si3N4 −8.752; Sr3N2 −2.964; Sr2Si5N8 −20.220.
ΔE = 3×(−20.220) − 5×(−8.752) − 2×(−2.964) ≈ −10.97 ± 1.4 eV

FeCl3 + RbCl ⟶ RbFeCl4
Formation energies (eV): FeCl3 −4.24; RbCl −4.52; RbFeCl4 −9.18.
ΔE = 1×(−9.18) − 1×(−4.24) − 1×(−4.52) = −0.42 ± 0.04 eV

Ga2O3 + 3 TeO2 ⟶ Ga2Te3O9
Formation energies (eV): Ga2O3 −11.388; TeO2 −3.369; Ga2Te3O9 −21.205.
ΔE = 1×(−21.205) − 1×(−11.388) − 3×(−3.369) ≈ 0.29 ± 0.4 eV

GeO2 + 2 BeO ⟶ Be2GeO4
Formation energies (eV): GeO2 −6.01; BeO −6.33; Be2GeO4 −18.75.
ΔE = 1×(−18.75) − 1×(−6.01) − 2×(−6.33) = −0.08 ± 0.12 eV

5 Al2O3 + 3 Y2O3 ⟶ 2 Y3Al5O12
Formation energies (eV): Al2O3 −17.463; Y2O3 −19.940; Y3Al5O12 −74.728.
ΔE = 2×(−74.728) − 5×(−17.463) − 3×(−19.940) ≈ −2.32 ± 0.7 eV

* * *

Relaxed crystal structures (calculated, from a machine-learned potential, ±5 kJ/mol per atom)

### NbH8N2O2F5
Space group Pnma (No. 62), 72 atoms in the conventional cell
Cell: a = 9.261 Å, b = 8.880 Å, c = 7.545 Å
Nb ×4 at 0.3649 0.7500 0.5244; neighbours 1 O at 1.75 Å, 5 F at 1.92–2.20 Å
H ×8 at 0.4837 0.0688 0.1707; neighbours 1 N at 1.03 Å
H ×8 at 0.4061 0.0774 0.8790; neighbours 1 N at 1.04 Å
H ×8 at 0.3757 0.5968 0.9701; neighbours 1 N at 1.05 Å
H ×4 at 0.3123 0.2500 0.4381; neighbours 1 O at 0.98 Å
H ×4 at 0.2671 0.2500 0.6368; neighbours 1 O at 0.98 Å
N ×8 at 0.4543 0.5201 0.9273; neighbours 3 H at 1.03–1.05 Å, 1 N at 1.43 Å
O ×4 at 0.4883 0.2500 0.3306; neighbours 1 Nb at 1.75 Å
O ×4 at 0.2718 0.7500 0.0165; neighbours 2 H at 0.98 Å
F ×8 at 0.4266 0.6008 0.3573; neighbours 1 Nb at 1.92 Å
F ×4 at 0.3306 0.2500 0.8592; neighbours 1 Nb at 2.20 Å
F ×8 at 0.2549 0.5958 0.6469; neighbours 1 Nb at 1.94 Å
Volume 155.1 Å³ per formula unit, formation energy -2687 kJ/mol

### Li2V2SiGeO10
Space group Pccm (No. 49), 32 atoms in the conventional cell
Cell: a = 4.521 Å, b = 8.966 Å, c = 8.912 Å
Li ×4 at 0.5000 0.2585 0.2500; neighbours 4 O at 2.01 Å
V ×4 at 0.1109 0.2549 0.0000; neighbours 5 O at 1.59–1.88 Å
Si ×2 at 0.0000 0.5000 0.2500; neighbours 4 O at 1.63 Å
Ge ×2 at 0.0000 0.0000 0.2500; neighbours 4 O at 1.74 Å
O ×4 at 0.7583 0.2513 0.0000; neighbours 1 V at 1.59 Å
O ×8 at 0.2288 0.1158 0.1442; neighbours 1 Ge at 1.74 Å, 1 V at 1.87 Å, 1 Li at 2.01 Å
O ×8 at 0.2125 0.3952 0.1472; neighbours 1 Si at 1.63 Å, 1 V at 1.88 Å, 1 Li at 2.01 Å
Volume 180.6 Å³ per formula unit, formation energy -3728 kJ/mol

Relaxed crystal structures (±0.05 eV per atom)

### MgTbO3
Space group Amm2 (No. 38), 10 atoms in the conventional cell
Cell: a = 3.385 Å, b = 4.102 Å, c = 10.184 Å
Tb ×2 at 0.0000 0.0000 0.6499; neighbours 6 O at 2.15–2.18 Å
-- end --
through the Directories: S drive/North/Herrold/QSO. A list of the quasar names will now
appear. Open your spectrum. The spectrum will initially look like a mess. Double-click on the
actual graph points. A window will appear. Check Off Point Protectors, then close the window.
The graph should appear normal now. Put a title on the spectrum, using the quasar’s name for
the title. Maximize the spectrum and the size of the graph so that it takes up most of the paper
in landscape orientation and print the spectrum. Turn this in with the accompanying data sheet.
Use the Examine and Zoom tools to measure the exact position (to the nearest Angstrom) of
three of the major emission lines. Beside each line, write its possible identity and the measured
(observed) wavelength. Next, work through the calculations for the data table. If you have
correctly identified the emission lines, all three of the wavelength ratios will be very close to
the same values. If they are not, then one or more of the lines is misidentified.
Properties of Quasars
Data Sheet
Name ________________________
Identify 3 lines using the composite quasar diagrams. Write their identities on the printed
graph next to each line. Once you have identified 3 lines, fill out the data table below and
calculate the line ratios.
The line ratio is the observed wavelength divided by the rest wavelength. The ratios
should all show close agreement to 2 decimal places. Round the ratio to three decimal places.
If 2 of the 3 show close agreement, throw out the outlier when averaging or re-identify the
mismatched line.
Properties of Quasars Data Table
Quasar name
Wavelength (Å)
Rest Wavelength
Average ratio:
Properties of Quasars Analysis Table
Velocity (km/s) Distance (Mpc)
Distance (LY) Luminosity Distance (Mpc)
To calculate redshift (Z), use this formula: Z = (Avg. line ratio) -1
(Z has no unit.)
Next, use the below equation to calculate the velocity (v) of the quasar. Show your calculation
below. Circle your final answer and include a unit on it. Enter this value in the analysis table.
c (the speed of light) = 3.0 x 105 km/sec
Sample calculation:
Now calculate the distance to the quasar using the equation below. H is the Hubble Constant,
the experimental value for the expansion rate of the universe. Determining a precise value for
the Hubble Constant was one of the primary mission directives for the Hubble Space Telescope.
Present estimates put it at 71.2 km/sec/Mpc. Show your work, circle your final answer and
include a unit on it. Enter this value in the analysis table.
Distance (in Mpc) = (cz/H) * ((1 + 0.5 z)/(1 + z))
Sample calculation:
Convert your answer to a distance in light-years. 1 Megaparsec (Mpc) = 3 260 000 LY.
Show your work, circle your final answer and include a unit on it. Enter this value in the analysis
Sample calculation:
Where a quasar is today and where it was when it emitted the light that we now see are two
What follows is a data listing that someone left in the article.
<<<
# Crystal structure (computed, ±0.7 kcal/mol per atom)

### ZnTi4O8
Space group R-3m (No. 166), 39 atoms in the conventional cell
Cell: a = 5.917 Å, c = 14.744 Å
Ti ×9 at 0.3333 0.1667 0.6667; neighbours 6 O at 1.96–1.99 Å
Ti ×3 at 0.0000 0.0000 0.0000; neighbours 6 O at 2.08 Å
Zn ×3 at 0.6667 0.3333 0.8333; neighbours 6 O at 2.14 Å
O ×18 at 0.3475 0.1738 0.9275; neighbours 3 Ti at 1.99–2.08 Å, 1 Zn at 2.14 Å
O ×6 at 0.3333 0.6667 0.9343; neighbours 3 Ti at 1.96 Å
Volume 149.0 Å³ per formula unit, formation energy -852 kcal/mol
Same arrangement of atoms: MgTi4S8, ZnMn4O8, MgMn4O8, ZnCo4O8


# Polymorphs of MgZn2Ti4O10 (±11 kJ/mol)

A) P1, 212.8 Å³ per formula unit, relative energy 0.0 kJ/mol; a = 3.697 Å, b = 5.414 Å, c = 11.216 Å, α = 90.0 °, β = 91.0 °, γ = 108.6 °
   Mg: 5 O at 1.97–2.21 Å
   Ti: 5 O at 1.68–2.07 Å, 0 to 1 Ti at 2.86 Å
   Zn: 2 to 5 O at 1.97–2.19 Å
   O: 1 to 3 Ti at 1.68–2.07 Å, 0 to 2 Mg at 1.97–2.21 Å, 0 to 2 Zn at 1.97–2.19 Å
B) Amm2, 211.4 Å³ per formula unit, relative energy 147.3 kJ/mol; a = 10.841 Å, b = 3.933 Å, c = 9.918 Å
   Mg: 7 O at 2.12–2.37 Å
   Ti: 5 O at 1.68–2.16 Å, 2 Ti at 2.87 Å
   Zn: 6 O at 1.99–2.31 Å
   O: 1 to 3 Ti at 1.68–2.16 Å, 1 to 2 Zn at 1.99–2.31 Å, 0 to 2 Mg at 2.12–2.37 Å
C) P1, 297.1 Å³ per formula unit, relative energy 180.0 kJ/mol; a = 3.362 Å, b = 7.282 Å, c = 12.147 Å, α = 91.3 °, β = 91.7 °, γ = 90.9 °
   Mg: 4 O at 2.15–2.25 Å
   Ti: 5 O at 1.73–2.16 Å
   Zn: 1 to 3 O at 1.87–2.09 Å
   O: 1 to 3 Ti at 1.73–2.16 Å, 0 to 2 Zn at 1.87–2.09 Å, 0 to 2 Mg at 2.15–2.25 Å
D) Pm, 221.3 Å³ per formula unit, relative energy 29.8 kJ/mol; a = 5.379 Å, b = 3.273 Å, c = 12.692 Å, β = 98.1 °
   Mg: 4 O at 1.91–2.02 Å
   Ti: 5 O at 1.72–2.76 Å
   Zn: 5 O at 1.98–2.33 Å
   O: 1 to 3 Ti at 1.72–2.76 Å, 0 to 2 Zn at 1.98–2.33 Å, 0 to 2 Mg at 1.91–2.02 Å


# Crystal structure (±0.03 eV/atom)

### Zn2Ti3O8
Space group R32 (No. 155), 39 atoms in the conventional cell
Cell: a = 5.959 Å, c = 14.142 Å
Ti ×9; neighbours 6 O at 1.84–2.05 Å
Zn ×6; neighbours 4 O at 1.95–1.99 Å
O ×18; neighbours 2 Ti at 1.84–2.05 Å, 1 Zn at 1.95 Å
O ×6; neighbours 1 Zn at 1.99 Å, 3 Ti at 2.03 Å
Volume 145.0 Å³ per formula unit, formation energy -2.753 eV/atom


# Polymorphs of Li2Zn3Ti6O16 (±4 kcal/mol)

A) P2_1, 290.2 Å³ per formula unit, relative energy 1.1 kcal/mol; a = 8.336 Å, b = 8.349 Å, c = 8.340 Å, β = 90.6 °
   Li: 4 to 6 O at 1.96–2.13 Å
   Ti: 6 O at 1.80–2.12 Å
   Zn: 4 O at 1.95–1.97 Å
   O: 2 to 3 Ti at 1.80–2.12 Å, 0 to 1 Zn at 1.95–1.97 Å, 0 to 2 Li at 1.96–2.13 Å

B) P2_1, 290.4 Å³ per formula unit, relative energy 0.0 kcal/mol; a = 8.341 Å, b = 8.342 Å, c = 8.347 Å, β = 90.4 °
   Li: 4 to 6 O at 1.96–2.13 Å
   Ti: 6 O at 1.83–2.09 Å, 0 to 1 Ti at 2.89 Å
   Zn: 4 O at 1.95–1.97 Å
   O: 2 to 3 Ti at 1.83–2.09 Å, 0 to 1 Zn at 1.95–1.97 Å, 0 to 2 Li at 1.96–2.13 Å


# Crystal structures (±0.05 eV per atom)

### Ti3Zn
Space group I4/mmm (No. 139), 8 atoms in the conventional cell
Cell: a = 3.956 Å, c = 8.370 Å
Ti ×4; neighbours 12 Ti at 2.80–3.96 Å, 4 Zn at 2.88 Å
Ti ×2; neighbours 4 Zn at 2.80 Å, 12 Ti at 2.88–3.96 Å
Zn ×2; neighbours 12 Ti at 2.80–2.88 Å
Volume 65.5 Å³ per formula unit, formation energy -0.32 eV per formula unit

---

### MgInWS4
Space group Imm2 (No. 44), 28 atoms in the conventional cell
Cell: a = 6.893 Å, b = 7.508 Å, c = 10.960 Å
Mg ×2; neighbours 4 S at 2.39–2.46 Å
Mg ×2; neighbours 4 S at 2.45–2.48 Å
In ×4; neighbours 6 S at 2.56–2.71 Å
>>>
-- end --
very different places! In the time that the light has traveled through space, the quasar has been
moving father away due to the expansion of the universe. The look-back time of an object is the
time calculated to where it was when it emitted the light (this is the number of years calculated
previously by your distance in LY). Where the quasar is today is known as its luminosity
distance. This is a very complicated calculation, since it involves factors such as the shape of
the universe, and constants added for relativity and the cosmological constant.
Calculate the luminosity distance to your quasar by using this calculator:
Just enter your redshift in the Z box at left and click the General button (not RETURN!).
Copy the luminosity distance on the right in Mpc. Enter this value in the analysis table.
Remember to attach your labeled quasar spectrum to this data sheet.